Refining the Refinement. Backlog refinement basics.

In Scrum, we run one Sprint after another. One Sprint ends and the next one starts immediately.

Maria Chec


How do we make that happen? How do we know what to work on next? And how do we make sure the team has enough information about the new functionality to be able to start working on it in the next Sprint?

Refining the Refinement

The magic is called Backlog Refinement

It is an ongoing activity of adding details to product backlog items. It means preparing them to be selected in the Sprint Planning and worked on in the next sprint or sprints.

I will explain how to do backlog refinement, what’s the product backlog, and the definition of ready (DoR). And about some useful practices to make sure the team has enough work ready for the next sprint.

Refining the Refinement | Backlog Refinement basics video on YouTube

What´s the objective of the backlog Refinement?

The article is interrupted here by calculated results:
~~~
# Relaxed crystal structure (computed, from a machine-learned potential, ±0.05 eV/atom)

### Na2Al3H2P3O14
Space group P2_12_12_1 (No. 19), 96 atoms in the conventional cell
Cell: a = 8.429 Å, b = 8.439 Å, c = 14.269 Å
Na ×4; neighbours 7 O at 2.29–3.00 Å
Na ×4; neighbours 6 O at 2.29–2.68 Å
Al ×4; neighbours 6 O at 1.87–1.90 Å
Al ×4; neighbours 5 O at 1.78–1.87 Å
Al ×4; neighbours 5 O at 1.79–1.85 Å
P ×4; neighbours 4 O at 1.53–1.54 Å
P ×4; neighbours 4 O at 1.53 Å
P ×4; neighbours 4 O at 1.52–1.54 Å
H ×4; neighbours 1 O at 0.96 Å
H ×4; neighbours 1 O at 0.96 Å
O ×4; neighbours 1 P at 1.53 Å, 1 Al at 1.90 Å, 1 Na at 2.54 Å
O ×4; neighbours 1 P at 1.52 Å, 1 Al at 1.89 Å, 1 Na at 2.32 Å
O ×4; neighbours 1 H at 0.96 Å, 2 Al at 1.80–1.87 Å
O ×4; neighbours 1 H at 0.96 Å, 2 Al at 1.84–1.87 Å
O ×4; neighbours 1 P at 1.54 Å, 1 Al at 1.90 Å, 2 Na at 2.60–2.68 Å
O ×4; neighbours 1 P at 1.53 Å, 1 Al at 1.78 Å, 1 Na at 2.53 Å
O ×4; neighbours 1 P at 1.53 Å, 1 Al at 1.82 Å, 1 Na at 2.29 Å
O ×4; neighbours 1 P at 1.53 Å, 1 Al at 1.88 Å, 1 Na at 2.29 Å
O ×4; neighbours 1 P at 1.54 Å, 1 Al at 1.85 Å, 2 Na at 2.68–3.00 Å
O ×4; neighbours 1 P at 1.54 Å, 1 Al at 1.87 Å, 1 Na at 2.37 Å
O ×4; neighbours 1 P at 1.53 Å, 1 Al at 1.85 Å
O ×4; neighbours 1 P at 1.54 Å, 1 Al at 1.83 Å, 1 Na at 2.44 Å
O ×4; neighbours 1 P at 1.53 Å, 1 Al at 1.82 Å, 1 Na at 2.63 Å
O ×4; neighbours 1 P at 1.54 Å, 1 Al at 1.79 Å, 1 Na at 2.70 Å
Volume 253.7 Å³ per formula unit, formation energy -2.730 eV/atom
~~~

The goal is to achieve a shared understanding of the work that will be done and that each team member is aware of the scope and nature of the tasks they will face in the next sprint.

Next comes calculated results. The piece continues afterwards.
____________
Crystal structures (calculated, ±0.05 eV/atom)

### Zn2SnNb2O8
Space group P-1 (No. 2), 26 atoms in the conventional cell
Cell: a = 5.225 Å, b = 5.935 Å, c = 11.340 Å, α = 79.55 °, β = 88.42 °, γ = 89.51 °
Nb ×2 at 0.2325 0.3335 0.7289
Nb ×2 at 0.2757 0.9867 0.2714
Zn ×2 at 0.2659 0.4203 0.4468
Zn ×2 at 0.2360 0.8858 0.5485
Sn ×2 at 0.2314 0.7541 0.9342
O ×2 at 0.5423 0.2403 0.8079
O ×2 at 0.9404 0.9723 0.1916
O ×2 at 0.1121 0.5224 0.8269
O ×2 at 0.4186 0.2254 0.1680
O ×2 at 0.9299 0.3098 0.6241
O ×2 at 0.5625 0.8942 0.3849
O ×2 at 0.8652 0.8600 0.5978
O ×2 at 0.6391 0.4315 0.4047
Volume 172.8 Å³ per formula unit, formation energy -2.293 eV/atom

### Ru3Ir
Space group P6_3/mmc (No. 194), 8 atoms in the conventional cell
Cell: a = 5.407 Å, c = 4.285 Å
Ir ×2 at 0.3333 0.6667 0.7500
Ru ×6 at 0.1661 0.3322 0.2500
Volume 54.2 Å³ per formula unit, formation energy -0.058 eV/atom

### Li8Sb2S
Space group C2/c (No. 15), 44 atoms in the conventional cell
Cell: a = 13.240 Å, b = 8.049 Å, c = 9.227 Å, β = 122.08 °
Li ×8 at 0.3581 0.7573 0.2475
Li ×8 at 0.3177 0.1037 0.1125
Li ×8 at 0.8922 0.6210 0.4447
Li ×8 at 0.9352 0.0353 0.5773
Sb ×8 at 0.8206 0.9215 0.2491
S ×4 at 0.0000 0.5621 0.7500
Volume 208.3 Å³ per formula unit, formation energy -0.878 eV/atom

### PtCN2
Space group P2/m (No. 10), 4 atoms in the conventional cell
Cell: a = 3.032 Å, b = 3.122 Å, c = 5.042 Å, β = 97.86 °
Pt ×1 at 0.5000 0.0000 0.5000
C ×1 at 0.5000 0.5000 0.0000
N ×2 at 0.5720 0.5000 0.7669
Volume 47.3 Å³ per formula unit, formation energy 0.661 eV/atom

### K2MnV14O40
Space group P-1 (No. 2), 57 atoms in the conventional cell
Cell: a = 9.443 Å, b = 9.484 Å, c = 10.935 Å, α = 104.66 °, β = 112.24 °, γ = 103.22 °
K ×1 at 0.5000 0.5000 0.0000
K ×1 at 0.5000 0.0000 0.5000
Mn ×1 at 0.0000 0.5000 0.5000
V ×2 at 0.8943 0.8402 0.7559
V ×2 at 0.6189 0.3096 0.3009
V ×2 at 0.0018 0.3062 0.6989
V ×2 at 0.7537 0.6730 0.4292
V ×2 at 0.1408 0.6698 0.8291
V ×2 at 0.1373 0.8642 0.6278
V ×2 at 0.7565 0.4774 0.6281
O ×2 at 0.6397 0.4860 0.4438
O ×2 at 0.2694 0.8017 0.7719
O ×2 at 0.9577 0.4850 0.7724
O ×2 at 0.9531 0.8038 0.4434
O ×2 at 0.1646 0.5009 0.6693
O ×2 at 0.8405 0.3370 0.5014
O ×2 at 0.8533 0.9640 0.8491
O ×2 at 0.7458 0.8064 0.5641
O ×2 at 0.0629 0.8022 0.8913
O ×2 at 0.0613 0.9629 0.7279
O ×2 at 0.7484 0.6453 0.7277
O ×2 at 0.6212 0.6634 0.2806
O ×2 at 0.2802 0.6602 0.9633
O ×2 at 0.2763 0.9895 0.6208
O ×2 at 0.6269 0.3304 0.6215
O ×2 at 0.9531 0.6470 0.6092
O ×2 at 0.4931 0.1639 0.3153
O ×2 at 0.8515 0.1668 0.6903
O ×2 at 0.8477 0.6852 0.1536
O ×2 at 0.5180 0.6880 0.8449
Volume 817.4 Å³ per formula unit, formation energy -2.107 eV/atom

### LiNdS2O8
Space group P-4n2 (No. 118), 24 atoms in the conventional cell
Cell: a = 7.594 Å, c = 6.097 Å
Li ×2 at 0.0000 0.5000 0.7500
Nd ×2 at 0.0000 0.5000 0.2500
S ×4 at 0.2203 0.2797 0.7500
O ×8 at 0.1772 0.4077 0.9277
O ×8 at 0.2014 0.0991 0.8297
Volume 175.8 Å³ per formula unit, formation energy -2.182 eV/atom

### InTi5S8
Space group Cm (No. 8), 28 atoms in the conventional cell
Cell: a = 17.739 Å, b = 3.396 Å, c = 8.700 Å, β = 103.92 °
Ti ×2 at 0.2938 0.5000 0.1516; neighbours 6 S at 2.38–2.51 Å
Ti ×2 at 0.2081 0.0000 0.8518; neighbours 6 S at 2.38–2.51 Å
Ti ×2 at 0.0008 0.5000 0.5018; neighbours 6 S at 2.43–2.45 Å
Ti ×2 at 0.1571 0.0000 0.4913; neighbours 6 S at 2.39–2.52 Å
Ti ×2 at 0.3447 0.5000 0.5123; neighbours 6 S at 2.39–2.52 Å
In ×2 at 0.0020 0.0000 0.0021; neighbours 10 S at 3.28–3.43 Å
____________
Back to the piece.

Refining the backlog is preparing the items, so they are ready to be selected in the Sprint Planning and become Sprint Backlog.

What is a product backlog?

If you have a product, you have a product backlog. Scrum Guide explains:

The Product Backlog lists all features, functions, requirements, enhancements, and fixes to be made to the product.

It is a wishlist of all the things you would like to do with your product.

Product Backlog is a living artifact, it never stops changing because the requirements, market needs, and technology keep on changing constantly!

Who is responsible for the Product Backlog?

The Product Owner is responsible for the product backlog including its content, availability, and ordering. It means they are responsible for maintaining the backlog organized and accessible for everyone but still, everyone in the team can add new requirements and more definition to the backlog items. It’s interesting to see user stories written by any team member.

User Stories or Product Backlog Items?

I’m using the terms User Stories and Product Backlog Items (PBI) interchangeably. User Stories come from Extreme Programming and are not required by Scrum, where you can find Product Backlog Items. In short, User Story is an informal, natural language description of one or more features of a software system. A common practice is to use User Stories by the teams in Scrum as their template helps structure them and bring the focus of the team to the user. How to write User Stories is a great material for another article, once I write it, you will be able to find it in the description below.

Nonetheless, a good user story is not one that’s perfectly written by one person but one that has been discussed in a team.

What does it mean to be “ready” for the Sprint?

Here is when the Definition of Ready comes in handy. Each team creates their Definition of Ready which serves as a checklist to deem an item ready for the Sprint. “Ready” stories should be clear, concise, and actionable.

So, how do we actually do this? As Backlog refinement is an act of adding details, estimates, and order to items in the Product Backlog, usually, that means meeting with the Scrum Team and discussing every aspect but not necessarily. It can be also done asynchronously and become an ongoing practice. Note that Scrum doesn’t add refinement to the list of Scrum events, so the form is free and up to the Scrum Team.

As I already mentioned, there can be different forms of doing the refinement, for example:

  1. A regular meeting of the Scrum Team — say once a week, where the Product Owner brings User Stories to refine. A variation would be that the Product Owner brings the Epics, one level higher than User Stories, with business context and the team writes the User Stories together using the User Story Mapping or other practice to help identify the stories for the new initiative.
  2. A collaborative document — the PO prepares a document with items to refine and everyone from the team can add details to the User Stories and comment on them in an asynchronous way. This can be an option after a good kick-off meeting about a new initiative and can be followed by a short meeting to clarify any doubts and arrive at conclusions before the team goes to the Sprint Planning.

What does a refinement meeting usually look like?

  1. Explanation of the business context and why the team should work on this next. Imagine there is new legislation in one country and you need to change the behavior of your app: you need to ask the users for permission to use their camera. You don’t just tell the team: “ask for permission”, you explain why, so they can better understand the context and knowing the problem can help find an optimal solution. This is preferably done with the stakeholders, like legal advisors in the company, in this case, to better understand the new legislation.
  2. Define feasibility — is it technically possible? Does it make sense? Product Owner brings the “what”, a problem to be solved by the team. And the team defines the “how” to implement the solution. Derive spikes, i.e. research stories, if needed, if you are not sure if the functionality is feasible so you can add or remove information as more insights are gathered and more is known.
  3. Slice user stories — check if the user stories fit into one Sprint. If not, split the user story into multiple smaller ones so they became smaller and easier to grasp.
  4. Add Acceptance Criteria this goes into writing User Stories but also being test-driven and having the items testable. Mark Cohn calls them “the conditions of satisfaction” and it “is simply a high-level acceptance test that will be true after the agile user story is complete.” It helps the development team understand the desired outcome of the new functionality and is a base for the test scenarios of the new functionality.
  5. Definition of Ready — make a final check if all you need is defined according to your team agreement.
  6. Estimation — once all previous points are filled in, you can start estimating. The teams estimate in relative measure for many reasons. Firstly, to check if the team arrived at a shared understanding of the item and the estimations are similar. If not, it’s a sign more discussion about story details is needed. Estimations help to define the team’s velocity per sprint, the number of story points done each sprint. Thanks to it, it’s easier to predict how much work can be done per sprint and spot any issues if the velocity changes considerably from one sprint to another.
  7. Tools and techniques — There are different techniques that can help the team write and define the user stories: User Story Mapping, INVEST, SMART, etc.

To summarize:

Refinement is an ongoing activity of the Scrum Team to make sure the work, i.e. User Stories or Product Backlog Items are ready to be pulled into a Sprint. It is not just another Scrum event and it can take different forms.

From my experience though, having a regular session with the Scrum Team to refine user stories helps create a habit and builds the team owing to the fact that it serves as a perfect opportunity for knowledge sharing, both about the product and about the technology.

[simulation data, not part of this article]
'''
Relaxed crystal structures (computed, machine-learned potential, ±1.2 kcal/mol per atom)

Ba4Ta2O9
Space group P6_3/m (No. 176), 30 atoms in the conventional cell
Cell: a = 6.055 Å, c = 16.480 Å
Ba ×2 at 0.0000 0.0000 0.7500; neighbours 12 O at 2.75–3.33 Å
Ba ×4 at 0.6667 0.3333 0.6342; neighbours 9 O at 2.65–3.47 Å
Ba ×2 at 0.0000 0.0000 0.5000; neighbours 6 O at 2.61 Å
Ta ×4 at 0.6667 0.3333 0.3403; neighbours 6 O at 1.89–2.15 Å
O ×6 at 0.4303 0.4740 0.7500; neighbours 2 Ta at 2.15 Å, 4 Ba at 2.75–3.33 Å
O ×12 at 0.2453 0.8909 0.6086; neighbours 1 Ta at 1.89 Å, 4 Ba at 2.61–3.47 Å
Volume 261.6 Å³ per formula unit, formation energy -1134 kcal/mol
Same arrangement of atoms: Ba4Nb2O9

NaMg14Ce
Space group Amm2 (No. 38), 32 atoms in the conventional cell
Cell: a = 10.452 Å, b = 6.499 Å, c = 11.494 Å
Na ×2 at 0.5000 0.0000 0.6663; neighbours 10 Mg at 3.20–3.39 Å, 2 Ce at 3.25 Å
Ce ×2 at 0.5000 0.5000 0.6679; neighbours 2 Na at 3.25 Å, 10 Mg at 3.27–3.32 Å
Mg ×2 at 0.0000 0.5000 0.6681; neighbours 12 Mg at 3.15–3.32 Å
Mg ×2 at 0.0000 0.0000 0.6682; neighbours 12 Mg at 3.16–3.33 Å
Mg ×4 at 0.5000 0.7601 0.4220; neighbours 8 Mg at 3.12–3.38 Å, 2 Na at 3.21–3.39 Å, 2 Ce at 3.29–3.31 Å
Mg ×4 at 0.0000 0.7489 0.4156; neighbours 12 Mg at 3.14–3.33 Å
Mg ×8 at 0.2399 0.7490 0.5803; neighbours 10 Mg at 3.14–3.34 Å, 1 Ce at 3.32 Å, 1 Na at 3.32 Å
Mg ×4 at 0.2446 0.0000 0.3327; neighbours 11 Mg at 3.18–3.32 Å, 1 Ce at 3.27 Å
Mg ×4 at 0.2550 0.5000 0.3338; neighbours 1 Na at 3.20 Å, 11 Mg at 3.23–3.34 Å
Volume 390.4 Å³ per formula unit, formation energy 19 kcal/mol

AgMgF3
Space group R-3c (No. 167), 30 atoms in the conventional cell
Cell: a = 5.498 Å, c = 13.482 Å
Mg ×6 at 0.6667 0.3333 0.3333; neighbours 6 F at 1.97 Å
Ag ×6 at 0.0000 0.0000 0.2500; neighbours 3 F at 2.41 Å
F ×18 at 0.4389 0.0000 0.2500; neighbours 2 Mg at 1.97 Å, 1 Ag at 2.41 Å
Volume 58.8 Å³ per formula unit, formation energy -321 kcal/mol

Li4Cu2Fe3NbP6O24
Space group P1 (No. 1), 40 atoms in the conventional cell
Cell: a = 8.480 Å, b = 8.493 Å, c = 8.877 Å, α = 61.85 °, β = 89.98 °, γ = 60.10 °
Li ×1 at 0.2638 0.9466 0.6778; neighbours 4 O at 1.88–2.38 Å
Li ×1 at 0.7364 0.1973 0.1505; neighbours 4 O at 1.93–2.17 Å
Li ×1 at 0.3491 0.9283 0.1643; neighbours 4 O at 1.91–2.11 Å
Li ×1 at 0.0784 0.5778 0.1472; neighbours 4 O at 1.92–2.17 Å
Nb ×1 at 0.1568 0.6964 0.4531; neighbours 6 O at 1.89–2.05 Å
Fe ×1 at 0.8621 0.2851 0.5786; neighbours 6 O at 1.94–2.02 Å
Fe ×1 at 0.6512 0.6924 0.9587; neighbours 6 O at 2.08–2.20 Å
Fe ×1 at 0.3559 0.3002 0.0668; neighbours 6 O at 2.00–2.37 Å
Cu ×1 at 0.6474 0.0937 0.8364; neighbours 4 O at 2.03–2.20 Å
Cu ×1 at 0.6526 0.8487 0.5223; neighbours 2 O at 1.94–2.00 Å
P ×1 at 0.9509 0.7966 0.7551; neighbours 4 O at 1.51–1.56 Å
P ×1 at 0.5576 0.4939 0.7604; neighbours 4 O at 1.50–1.57 Å
P ×1 at 0.2532 0.1989 0.7766; neighbours 4 O at 1.51–1.58 Å
P ×1 at 0.7709 0.7689 0.2655; neighbours 4 O at 1.50–1.58 Å
P ×1 at 0.4739 0.4992 0.2620; neighbours 4 O at 1.51–1.60 Å
P ×1 at 0.0483 0.1973 0.2777; neighbours 4 O at 1.51–1.59 Å
O ×1 at 0.8493 0.3498 0.1418; neighbours 1 P at 1.53 Å, 1 Li at 1.93 Å, 1 Fe at 2.14 Å
O ×1 at 0.7733 0.7781 0.0896; neighbours 1 P at 1.53 Å, 1 Fe at 2.12 Å, 1 Li at 2.15 Å, 1 Cu at 2.20 Å
O ×1 at 0.8704 0.0134 0.7361; neighbours 1 P at 1.53 Å, 1 Fe at 2.02 Å, 1 Cu at 2.03 Å
O ×1 at 0.4655 0.6976 0.1178; neighbours 1 P at 1.53 Å, 1 Li at 1.95 Å, 1 Fe at 2.11 Å
O ×1 at 0.0165 0.8103 0.5875; neighbours 1 P at 1.56 Å, 1 Nb at 1.93 Å
'''

And that’s all for today! Hope you got some inspiration on how to conduct your refinements!



Maria Chec

Agile Coach and Content Creator at Agile State of Mind and Head of Agile Practice in Fyllo